**Request**
Copy the lines further on from the one with "### Tl2CrO4" on.

**Material**
+++
Relaxed crystal structures (calculated, ±0.04 eV/atom)

### CrTiV2O10
Space group P-4m2 (No. 115), 14 atoms in the conventional cell
Cell: a = 6.555 Å, c = 4.154 Å
Ti ×1 at 0.0000 0.0000 0.5000; neighbours 4 O at 1.82 Å
V ×2 at 0.0000 0.5000 0.6400; neighbours 6 O at 1.59–2.56 Å
Cr ×1 at 0.5000 0.5000 0.5000; neighbours 4 O at 1.65 Å
O ×4 at 0.5000 0.2964 0.2682; neighbours 1 Cr at 1.65 Å, 1 V at 1.98 Å
O ×2 at 0.0000 0.5000 0.2568; neighbours 2 V at 1.59–2.56 Å
O ×4 at 0.0000 0.7673 0.7411; neighbours 1 V at 1.80 Å, 1 Ti at 1.82 Å
Volume 178.5 Å³ per formula unit, formation energy -2.204 eV/atom

### Tl2CrO4
Space group Pnma (No. 62), 28 atoms in the conventional cell
Cell: a = 7.482 Å, b = 5.686 Å, c = 11.478 Å
Tl ×4 at 0.5543 0.2500 0.2669; neighbours 7 O at 2.57–2.98 Å
Tl ×4 at 0.3122 0.2500 0.9130; neighbours 8 O at 2.68–3.08 Å
Cr ×4 at 0.7808 0.2500 0.9211; neighbours 4 O at 1.65 Å
O ×8 at 0.3395 0.9889 0.1066; neighbours 1 Cr at 1.66 Å, 4 Tl at 2.68–2.98 Å
O ×4 at 0.3338 0.2500 0.4385; neighbours 1 Cr at 1.66 Å, 3 Tl at 2.57–3.06 Å
O ×4 at 0.5396 0.7500 0.3376; neighbours 1 Cr at 1.65 Å, 4 Tl at 2.77–3.08 Å
Volume 122.1 Å³ per formula unit, formation energy -1.387 eV/atom

### Tl2Cr2UO10
Space group Pca2_1 (No. 29), 120 atoms in the conventional cell
Cell: a = 10.610 Å, b = 13.377 Å, c = 13.881 Å
U ×4 at 0.6545 0.7604 0.5178; neighbours 7 O at 1.80–2.40 Å
U ×4 at 0.8395 0.2673 0.8673; neighbours 7 O at 1.79–2.45 Å
Tl ×4 at 0.9757 0.0555 0.0447; neighbours 7 O at 2.73–3.00 Å
Tl ×4 at 0.7551 0.9135 0.7628; neighbours 6 O at 2.74–2.92 Å
Tl ×4 at 0.2850 0.5575 0.5876; neighbours 7 O at 2.69–3.04 Å
Tl ×4 at 0.4910 0.5738 0.3156; neighbours 7 O at 2.76–3.07 Å
Cr ×4 at 0.0489 0.3362 0.0882; neighbours 4 O at 1.61–1.70 Å
Cr ×4 at 0.1566 0.8178 0.1122; neighbours 4 O at 1.61–1.69 Å
Cr ×4 at 0.9379 0.1093 0.3417; neighbours 4 O at 1.62–1.69 Å
Cr ×4 at 0.1649 0.3380 0.7836; neighbours 4 O at 1.62–1.67 Å
O ×4 at 0.2313 0.1435 0.0426; neighbours 1 U at 1.80 Å, 1 Tl at 2.96 Å
O ×4 at 0.2332 0.4423 0.7562; neighbours 1 Cr at 1.62 Å, 3 Tl at 2.86–3.07 Å
O ×4 at 0.9784 0.0560 0.2412; neighbours 1 Cr at 1.62 Å, 2 Tl at 2.73–2.87 Å
O ×4 at 0.4598 0.3366 0.9964; neighbours 1 U at 1.80 Å, 1 Tl at 2.83 Å
O ×4 at 0.4847 0.5565 0.1174; neighbours 1 Cr at 1.64 Å, 3 Tl at 2.76–2.91 Å
O ×4 at 0.5604 0.7304 0.1843; neighbours 1 Cr at 1.61 Å, 1 Tl at 2.87 Å
O ×4 at 0.1536 0.2660 0.6869; neighbours 1 Cr at 1.66 Å, 1 U at 2.37 Å, 1 Tl at 2.83 Å
O ×4 at 0.5938 0.1450 0.3541; neighbours 1 U at 1.79 Å, 1 Tl at 3.00 Å
O ×4 at 0.5361 0.2761 0.5052; neighbours 1 Cr at 1.67 Å, 1 U at 2.33 Å, 1 Tl at 3.00 Å
O ×4 at 0.0726 0.1339 0.4025; neighbours 1 Cr at 1.69 Å, 1 U at 2.31 Å, 1 Tl at 2.74 Å
O ×4 at 0.0206 0.3633 0.8248; neighbours 1 Cr at 1.67 Å, 1 U at 2.39 Å, 1 Tl at 2.82 Å
O ×4 at 0.1440 0.7852 0.8213; neighbours 1 Cr at 1.68 Å, 1 U at 2.28 Å
O ×4 at 0.0079 0.8542 0.0900; neighbours 1 Cr at 1.68 Å, 1 U at 2.36 Å, 1 Tl at 2.79 Å
O ×4 at 0.7197 0.2284 0.0133; neighbours 1 Cr at 1.65 Å, 1 U at 2.45 Å, 1 Tl at 3.04 Å
O ×4 at 0.2643 0.9140 0.6462; neighbours 1 Cr at 1.61 Å, 2 Tl at 2.82–2.94 Å
O ×4 at 0.7718 0.3898 0.8826; neighbours 1 U at 1.80 Å, 2 Tl at 2.98 Å
O ×4 at 0.8043 0.6384 0.5463; neighbours 1 Cr at 1.70 Å, 1 U at 2.31 Å, 1 Tl at 2.69 Å
O ×4 at 0.3531 0.9681 0.4036; neighbours 1 Cr at 1.62 Å, 2 Tl at 2.77–2.92 Å
O ×4 at 0.2525 0.2764 0.3661; neighbours 1 Cr at 1.66 Å, 1 U at 2.40 Å, 1 Tl at 2.92 Å
+++

**Reply**
### Tl2CrO4
Space group Pnma (No. 62), 28 atoms in the conventional cell
Cell: a = 7.482 Å, b = 5.686 Å, c = 11.478 Å
Tl ×4 at 0.5543 0.2500 0.2669; neighbours 7 O at 2.57–2.98 Å
Tl ×4 at 0.3122 0.2500 0.9130; neighbours 8 O at 2.68–3.08 Å
Cr ×4 at 0.7808 0.2500 0.9211; neighbours 4 O at 1.65 Å
O ×8 at 0.3395 0.9889 0.1066; neighbours 1 Cr at 1.66 Å, 4 Tl at 2.68–2.98 Å
O ×4 at 0.3338 0.2500 0.4385; neighbours 1 Cr at 1.66 Å, 3 Tl at 2.57–3.06 Å
O ×4 at 0.5396 0.7500 0.3376; neighbours 1 Cr at 1.65 Å, 4 Tl at 2.77–3.08 Å
Volume 122.1 Å³ per formula unit, formation energy -1.387 eV/atom

### Tl2Cr2UO10
Space group Pca2_1 (No. 29), 120 atoms in the conventional cell
Cell: a = 10.610 Å, b = 13.377 Å, c = 13.881 Å
U ×4 at 0.6545 0.7604 0.5178; neighbours 7 O at 1.80–2.40 Å
U ×4 at 0.8395 0.2673 0.8673; neighbours 7 O at 1.79–2.45 Å
Tl ×4 at 0.9757 0.0555 0.0447; neighbours 7 O at 2.73–3.00 Å
Tl ×4 at 0.7551 0.9135 0.7628; neighbours 6 O at 2.74–2.92 Å
Tl ×4 at 0.2850 0.5575 0.5876; neighbours 7 O at 2.69–3.04 Å
Tl ×4 at 0.4910 0.5738 0.3156; neighbours 7 O at 2.76–3.07 Å
Cr ×4 at 0.0489 0.3362 0.0882; neighbours 4 O at 1.61–1.70 Å
Cr ×4 at 0.1566 0.8178 0.1122; neighbours 4 O at 1.61–1.69 Å
Cr ×4 at 0.9379 0.1093 0.3417; neighbours 4 O at 1.62–1.69 Å
Cr ×4 at 0.1649 0.3380 0.7836; neighbours 4 O at 1.62–1.67 Å
O ×4 at 0.2313 0.1435 0.0426; neighbours 1 U at 1.80 Å, 1 Tl at 2.96 Å
O ×4 at 0.2332 0.4423 0.7562; neighbours 1 Cr at 1.62 Å, 3 Tl at 2.86–3.07 Å
O ×4 at 0.9784 0.0560 0.2412; neighbours 1 Cr at 1.62 Å, 2 Tl at 2.73–2.87 Å
O ×4 at 0.4598 0.3366 0.9964; neighbours 1 U at 1.80 Å, 1 Tl at 2.83 Å
O ×4 at 0.4847 0.5565 0.1174; neighbours 1 Cr at 1.64 Å, 3 Tl at 2.76–2.91 Å
O ×4 at 0.5604 0.7304 0.1843; neighbours 1 Cr at 1.61 Å, 1 Tl at 2.87 Å
O ×4 at 0.1536 0.2660 0.6869; neighbours 1 Cr at 1.66 Å, 1 U at 2.37 Å, 1 Tl at 2.83 Å
O ×4 at 0.5938 0.1450 0.3541; neighbours 1 U at 1.79 Å, 1 Tl at 3.00 Å
O ×4 at 0.5361 0.2761 0.5052; neighbours 1 Cr at 1.67 Å, 1 U at 2.33 Å, 1 Tl at 3.00 Å
O ×4 at 0.0726 0.1339 0.4025; neighbours 1 Cr at 1.69 Å, 1 U at 2.31 Å, 1 Tl at 2.74 Å
O ×4 at 0.0206 0.3633 0.8248; neighbours 1 Cr at 1.67 Å, 1 U at 2.39 Å, 1 Tl at 2.82 Å
O ×4 at 0.1440 0.7852 0.8213; neighbours 1 Cr at 1.68 Å, 1 U at 2.28 Å
O ×4 at 0.0079 0.8542 0.0900; neighbours 1 Cr at 1.68 Å, 1 U at 2.36 Å, 1 Tl at 2.79 Å
O ×4 at 0.7197 0.2284 0.0133; neighbours 1 Cr at 1.65 Å, 1 U at 2.45 Å, 1 Tl at 3.04 Å
O ×4 at 0.2643 0.9140 0.6462; neighbours 1 Cr at 1.61 Å, 2 Tl at 2.82–2.94 Å
O ×4 at 0.7718 0.3898 0.8826; neighbours 1 U at 1.80 Å, 2 Tl at 2.98 Å
O ×4 at 0.8043 0.6384 0.5463; neighbours 1 Cr at 1.70 Å, 1 U at 2.31 Å, 1 Tl at 2.69 Å
O ×4 at 0.3531 0.9681 0.4036; neighbours 1 Cr at 1.62 Å, 2 Tl at 2.77–2.92 Å
O ×4 at 0.2525 0.2764 0.3661; neighbours 1 Cr at 1.66 Å, 1 U at 2.40 Å, 1 Tl at 2.92 Å